Nutritionists’ Webinar: Sponsor Information


MANY OF US ARE UNAWARE OF HOW HEALTH CANADA’S POLICIES HAVE impacted our access to Natural Health Products (NHPs). If things don’t change, these regulations may affect what we teach and how we practice as nutritionists.

Your students or membership have a unique educational opportunity to learn more about the controversial regulations imposed on us by Health Canada’s authority for NHPS: The NHPD (Natural Health Products Directorate). This opportunity was created to address how these regulations impact nutritionists and the influence we have in protecting our professional scope of practice, personal rights and ability to live a holistic lifestyle.

On Tuesday, September 10, 2013 Shawn Buckley, LLB, President of Natural Health Products Protection Association (NHPPA), a constitutional and criminal lawyer with expertise in the Food and Drugs Act and NHP Regulations, will provide a Canada-wide webinar exclusively for holistic nutritionists.

“Tomorrow’s Access to Supplements in Clinical Practice”will be a LIVE 1-hour on-line presentation and 30-minute Q&A focused on educating us on:

  1. How Health Canada has caused a divide and misled us about the “need and value” of the regulations.
  2. The obstacles and losses faced by Canada’s supplement companies and traditional herbalists.
  3. What our future looks like under these ever-changing regulations, and potential outcomes.
  4. How this will affect our professional choices in practice and personal choices at home.
  5. Consequences we face as the profiles of some of our trusted products begin to change (cost, potency, efficacy).
  6. The direct and impactful action we can take to protect our rights and freedoms to practice with the tools we need in our profession.

How can you participate?

We are inviting natural nutrition schools and our professional organizations to sponsor this holistic nutritionist exclusive educational webinar so we can bring this important information to as many nutritionists across Canada as possible. For your participation we are requesting:

  1. Sponsorship donation of $300:  This contribution helps cover the costs associated with the webinar production and the marketing to reach the thousands of nutritionists across Canada.
  2. Marketing to your graduates,  students or members:   We will provide you with a marketing communications email package, and all we request is that you distribute this to your students or members.
  3. Your approval of Continuing Education Credits (CECs), or student credits for educational time outside of classroom learning. The approved number of credits per organization will be publicized in the marketing materials.

Benefits to your organization, professional members and students:

  1. Your faculty or organization will be positioned as an industry leader in helping protect the viability of nutritionists’ businesses and access to NHPs, and your organization’s name will be featured on the campaign’s online marketing materials and communications.
  2. Be more informed on the recent and upcoming changes to the NHP industry and to the practice of holistic nutrition.
  3. Gain a better understanding about the work being done to protect our rights and freedoms.
  4. Become more empowered by knowing the influence nutritionists have in making positive changes by way of petitions, raising public awareness and helping the “Charter of Health Freedom” developed by the NHPPA (a proposed piece of legislation protecting our constitutional rights) to become law. Learn more here and at

Please support us in helping protect nutritionists’ right to practice, educate and live holistically by:

  • Sponsoring and promoting this exclusive educational opportunity for nutritionists, a live webinar with Shawn Buckley, LLB on Tuesday, September 10th, 2013 at 8:00pm EST – 9:30pm EST (Note:  cost is $25 per nutritionist);
  • Your school or organization contributing $300 sponsorship fee.

For additional insight, background information and highlights of some of the issues we face are provided in Appendix 1 on the next page.

We look forward to speaking with you about your participation in this opportunity and taking a leadership role in helping to educate nutritionists across the country on this very important subject.


The Planning Committee | NHPPA Nutritionists’ Webinar with Shawn Buckley


Appendix 1


The work NHPPA (Natural Health Products Protection Association) has accomplished to date has been instrumental in raising awareness and addressing the Health Canada “Natural Health Products Regulations” which came into effect on January 1, 2004. However, there is still much more to be done, as the proposed legislation in the “Charter for Health Freedom” is not law, yet. More people are needed to understand the issues and ask our government to make changes – who better than our nutritionist professionals who have a very real and personal stake in the issues? However, at present few nutritionists fully understand or are aware of the issues, and many are misinformed, which is why this educational webinar is so critical and timely.

The current Health Canada regulations have created onerous regulatory processes that have already eliminated our access to many NHPs that many people have relied upon for many years. In addition, Health Canada’s regulatory guidelines:

–          Limit a nutritionist’s ability to recommend many products to clients that have already been removed from the market, often leaving them no choice but pharmaceutical drugs with side effects;

–          Limit development of new innovative multi-ingredient NHPs due to the increased costs to create, test and become approved under the licensing process;

–          Have led to manufacturers’ voluntary removal of products from the Canadian market due to the costs and onerous approval process;

–          Has resulted in thousands of foreign NHPs no longer available, and is estimated that 75%-80% of NHPs that are currently used to become unavailable under the current regulations;

–          Impact many innovative herbalists and producers who will be put out of business, resulting in nutritionists having very restricted or no access to beneficial natural products;

–          Positioning by Health Canada has created unnecessary and unsubstantiated fear about the safety and efficacy of NHPs;

–          Threatens the historical therapeutic natural remedies used in Traditional Medicine, including for example, Chinese medicine, Ayurvedic medicine, First Nations medicine, and many other herbal medicines.

More details of NHPPA’s work, including the proposed “Charter of Health Freedom”, are available at and at

**To do**
Give each line below that contains "C1-O2-C3-O4".

**Input**
Computed conformers (gas phase, atoms numbered as in the SMILES, hydrogens last, ±0.4 kJ/mol)

**O=C(c1ccsc1)[C@@H]1C[C@H]2CCN[C@H]2O1**

conformer	shape	ΔE (kJ/mol)
1	O1-C2-C3-C4 -4°; O1-C2-C8-C9 -9°	0.00
2	O1-C2-C3-C4 4°; O1-C2-C8-C9 -94°	1.90
3	O1-C2-C3-C4 178°; O1-C2-C8-C9 -6°	2.57
4	O1-C2-C3-C4 -1°; O1-C2-C8-C9 96°	4.37
5	O1-C2-C3-C4 1°; O1-C2-C8-C9 -10°	4.46

**CO/C(CF)=N/CN**

conformer	shape	ΔE (kJ/mol)
1	C1-O2-C3-C4 177°; O2-C3-C4-F5 129°; C3-N6-C7-N8 99°; N6-C7-N8-H16 54°	0.00
2	C1-O2-C3-C4 177°; O2-C3-C4-F5 131°; C3-N6-C7-N8 -150°; N6-C7-N8-H16 -56°	1.31
3	C1-O2-C3-C4 180°; O2-C3-C4-F5 0°; C3-N6-C7-N8 180°; N6-C7-N8-H16 58°	7.08
4	C1-O2-C3-C4 -179°; O2-C3-C4-F5 105°; C3-N6-C7-N8 -82°; N6-C7-N8-H16 -174°	8.25
5	C1-O2-C3-C4 177°; O2-C3-C4-F5 134°; C3-N6-C7-N8 98°; N6-C7-N8-H16 161°	11.22

**CO/C(CF)=N\CN**

conformer	shape	ΔE (kJ/mol)
1	C1-O2-C3-C4 8°; O2-C3-C4-F5 63°; C3-N6-C7-N8 177°; N6-C7-N8-H16 57°	0.00
2	C1-O2-C3-C4 -1°; O2-C3-C4-F5 60°; C3-N6-C7-N8 178°; N6-C7-N8-H16 -60°	0.18
3	C1-O2-C3-C4 1°; O2-C3-C4-F5 -59°; C3-N6-C7-N8 -167°; N6-C7-N8-H16 -171°	9.56
4	C1-O2-C3-C4 -3°; O2-C3-C4-F5 60°; C3-N6-C7-N8 -171°; N6-C7-N8-H16 -56°	10.44
5	C1-O2-C3-C4 0°; O2-C3-C4-F5 179°; C3-N6-C7-N8 -180°; N6-C7-N8-H16 -58°	13.49

**C#CC[C@@](N)(Cl)C#N**

conformer	shape	ΔE (kJ/mol)
1	C2-C3-C4-N5 -56°; C3-C4-N5-H12 179°	0.00
2	C2-C3-C4-N5 177°; C3-C4-N5-H12 -178°	7.47
3	C2-C3-C4-N5 62°; C3-C4-N5-H12 -180°	7.63
4	C2-C3-C4-N5 179°; C3-C4-N5-H12 177°	16.94
5	C2-C3-C4-N5 58°; C3-C4-N5-H12 57°	17.92

**COC(=O)/C=C/C=C/NC(C)=O**

conformer	shape	ΔE (kJ/mol)
1	C1-O2-C3-O4 0°; O2-C3-C5-C6 180°; C5-C6-C7-C8 180°; C7-C8-N9-C10 180°; C8-N9-C10-C11 178°	0.00
2	C1-O2-C3-O4 0°; O2-C3-C5-C6 0°; C5-C6-C7-C8 -180°; C7-C8-N9-C10 180°; C8-N9-C10-C11 -178°	2.18
3	C1-O2-C3-O4 0°; O2-C3-C5-C6 -180°; C5-C6-C7-C8 -180°; C7-C8-N9-C10 180°; C8-N9-C10-C11 0°	4.40
4	C1-O2-C3-O4 0°; O2-C3-C5-C6 179°; C5-C6-C7-C8 180°; C7-C8-N9-C10 -1°; C8-N9-C10-C11 -177°	6.58
5	C1-O2-C3-O4 0°; O2-C3-C5-C6 0°; C5-C6-C7-C8 180°; C7-C8-N9-C10 -180°; C8-N9-C10-C11 0°	7.84

**CP(C)c1cccc2c([N+](=O)[O-])nc(F)cc12**

conformer	shape	ΔE (kJ/mol)
1	C1-P2-C4-C5 103°; C8-C9-N10-O11 -60°	0.00
2	C1-P2-C4-C5 -3°; C8-C9-N10-O11 120°	0.03
3	C1-P2-C4-C5 -127°; C8-C9-N10-O11 -90°	12.52

**Result**
1	C1-O2-C3-O4 0°; O2-C3-C5-C6 180°; C5-C6-C7-C8 180°; C7-C8-N9-C10 180°; C8-N9-C10-C11 178°	0.00
2	C1-O2-C3-O4 0°; O2-C3-C5-C6 0°; C5-C6-C7-C8 -180°; C7-C8-N9-C10 180°; C8-N9-C10-C11 -178°	2.18
3	C1-O2-C3-O4 0°; O2-C3-C5-C6 -180°; C5-C6-C7-C8 -180°; C7-C8-N9-C10 180°; C8-N9-C10-C11 0°	4.40
4	C1-O2-C3-O4 0°; O2-C3-C5-C6 179°; C5-C6-C7-C8 180°; C7-C8-N9-C10 -1°; C8-N9-C10-C11 -177°	6.58
5	C1-O2-C3-O4 0°; O2-C3-C5-C6 0°; C5-C6-C7-C8 180°; C7-C8-N9-C10 -180°; C8-N9-C10-C11 0°	7.84